Nineteen mysterious invaders from another Solar System spotted hanging around the outside edge of ours Plus astroboffins confirm 'masked' asteroid heading Earthwards Science24 Apr 2020 | 19
BEHOLD! Japan's Hayabusa2 probe left human imprints on ASTEROID SAND Sure, the bullet couldn't shift a big boulder, but it may have learned Ryugu's composition and birthday Science26 Mar 2020 | 17
Aww, a cute mini-moon is orbiting Earth right now. But like all good things, it too will abandon us at some point Vid Elon Musk confirms car-sized space rock isn't his Tesla Roadster Science27 Feb 2020 | 79
Good news: Neural network says 11 asteroids thought to be harmless may hit Earth. Bad news: They are not due to arrive for hundreds of years And also, crucial point, the software may be wrong and we'll never be released by these angels of death AI + ML17 Feb 2020 | 81
Raw sunlight is going to cause our asteroid belt to spin itself to death by YORPing – but not for another six billion years The cosmic ballet goes on... Science11 Feb 2020 | 24
Two billion years ago, snowball Earth was defrosted in huge asteroid crash – and it's been downhill ever since Pic Space prang raised temperatures, melted glaciers, influenced climate, next thing we know: we're sharing AI-filtered selfies on Insta Science23 Jan 2020 | 82
It's a billion-ton, 14-million-mile long mysterious alien formation – and Earth is heading right into it Yes, it's the debris tail of asteroid 3200 Phaethon, the source of the annual Geminids meteor shower Science12 Dec 2019 | 42
Asteroid Bennu is flinging particles of dust and rock from its surface – and scientists can't work out why Pic Images beamed back from NASA's OSIRIS-REx spacecraft leave scientists baffled Science06 Dec 2019 | 26
We don't usually sugar-coat the news but... Alien sugars found in Earth-bound meteorites More evidence that building blocks for life on our home world replicable in outer space Science22 Nov 2019 | 51
Move over Ceres! There's a new, smaller dwarf planet in town called Hygiea PIC Spherical shape kicks asteroid into new role Science28 Oct 2019 | 13
Exploding super-prang asteroid to pepper Earth, trigger deadly ice age – no, wait, it happened 466 million years ago Aww, shucks. Cancel the End of the World party Science20 Sep 2019 | 23
Geo-boffins drill into dino-killing asteroid crater, discover extinction involves bad smells, chilly weather, no broadband internet... Sounds like normal life in the Shetland Islands Science10 Sep 2019 | 136
City-obliterating asteroid screamed past Earth the other night – and boffins only clocked it just 26 hours beforehand Video 'We should have seen it earlier' astro-prof tells El Reg after rock whizzed between us and Moon Science26 Jul 2019 | 126
Bad news: Earth is not going to be walloped by asteroid 2006 QV89. Good news: Boffins have lost sight of it, so all hope is not yet lost Pic Wait, did we get that the right way around? Science17 Jul 2019 | 59
Boffins find asteroid with the shortest solar year of any space rock in our Solar System Kilometre-sized chunk of rock that was missed for decades Science09 Jul 2019 | 19
Bad news. Asteroid 1999 KW4 flew by, did not hit Earth killing us all. Good news: Another one, Didymos, is on the way Not due to whiz past, 5.9 million km away, until 2123. NASA still wants to crash a DART into it Science04 Jun 2019 | 93
Water big surprise: H2O found in samples of 'dry' asteroid brought to Earth over millions of miles by plucky probe Parched Itokawa was hiding watery tricks up its sleeve Science03 May 2019 | 25
We regret to inform you the massive asteroid NASA's all excited about probably won't hit Earth Apophis will be inside satellite belt, visible to the naked eye from our home world, sweet release not imminent... Science02 May 2019 | 174
Slip-sliding to May: Another Dragon delay and JAXA makes a bigger splash Round-up Ooooh, and lets not forget Manx Moon Stamps 'cos everyone loves an anniversary Science29 Apr 2019 | 10
You spin me right round, baby, right round like an exploding asteroid, baby, right round round round Pic Dying space rock spurts out twin streams of debris Science29 Mar 2019 | 18
[a table of results, not part of this page]
____________
Relaxed crystal structure (calculated, from a machine-learned potential, ±3 kJ/mol per atom)

### Ca3La32Os5I60
Space group P-1 (No. 2), 100 atoms in the conventional cell
Cell: a = 10.019 Å, b = 10.053 Å, c = 42.662 Å, α = 90.47 °, β = 90.54 °, γ = 107.73 °
Ca ×2 at 0.6074 0.6077 0.7006; neighbours 6 I at 3.11–3.13 Å
Ca ×1 at 0.0000 0.0000 0.5000; neighbours 6 I at 3.11 Å
La ×2 at 0.9977 0.9316 0.7418; neighbours 5 I at 3.25–3.44 Å
La ×2 at 0.3892 0.3235 0.5412; neighbours 5 I at 3.25–3.45 Å
La ×2 at 0.7825 0.7163 0.3402; neighbours 5 I at 3.25–3.46 Å
La ×2 at 0.1766 0.1117 0.1393; neighbours 5 I at 3.25–3.44 Å
La ×2 at 0.5897 0.5229 0.9398; neighbours 5 I at 3.25–3.41 Å
La ×2 at 0.6334 0.9184 0.7800; neighbours 5 I at 3.20–3.38 Å
La ×2 at 0.0246 0.3108 0.5794; neighbours 5 I at 3.20–3.38 Å
La ×2 at 0.4180 0.7039 0.3785; neighbours 5 I at 3.20–3.38 Å
La ×2 at 0.8114 0.0973 0.1777; neighbours 5 I at 3.20–3.37 Å
La ×2 at 0.2261 0.5088 0.9785; neighbours 5 I at 3.22–3.38 Å
La ×2 at 0.8174 0.6038 0.7950; neighbours 5 I at 3.18–3.36 Å
La ×2 at 0.2087 0.9956 0.5949; neighbours 5 I at 3.18–3.36 Å
La ×2 at 0.6020 0.3885 0.3941; neighbours 5 I at 3.18–3.36 Å
La ×2 at 0.9950 0.7828 0.1930; neighbours 5 I at 3.18–3.36 Å
La ×2 at 0.4058 0.1966 0.9933; neighbours 5 I at 3.20–3.37 Å
La ×2 at 0.7834 0.7836 0.0967; neighbours 6 I at 3.18–3.23 Å
Os ×2 at 0.9113 0.9107 0.8014
Os ×2 at 0.3033 0.3035 0.6005
Os ×1 at 0.5000 0.5000 0.0000
I ×2 at 0.7055 0.9334 0.7063; neighbours 1 Ca at 3.13 Å, 2 La at 3.23–3.29 Å
I ×2 at 0.0973 0.3258 0.5057; neighbours 1 Ca at 3.13 Å, 2 La at 3.23–3.29 Å
I ×2 at 0.4903 0.7183 0.3048; neighbours 1 Ca at 3.13 Å, 2 La at 3.23–3.29 Å
I ×2 at 0.8860 0.1198 0.1033; neighbours 3 La at 3.23–3.30 Å
I ×2 at 0.3032 0.5488 0.9040; neighbours 3 La at 3.19–3.32 Å
I ×2 at 0.5012 0.5805 0.7693; neighbours 1 Ca at 3.11 Å, 2 La at 3.28 Å
I ×2 at 0.8933 0.9728 0.5687; neighbours 1 Ca at 3.11 Å, 2 La at 3.27 Å
I ×2 at 0.2865 0.3658 0.3680; neighbours 1 Ca at 3.11 Å, 2 La at 3.27 Å
I ×2 at 0.6747 0.7565 0.1677; neighbours 3 La at 3.22–3.31 Å
I ×2 at 0.0801 0.1674 0.9709; neighbours 3 La at 3.18–3.32 Å
I ×2 at 0.9033 0.5979 0.7223; neighbours 1 Ca at 3.13 Å, 2 La at 3.23–3.29 Å
I ×2 at 0.2951 0.9898 0.5221; neighbours 1 Ca at 3.13 Å, 2 La at 3.24–3.29 Å
I ×2 at 0.6881 0.3825 0.3213; neighbours 1 Ca at 3.13 Å, 2 La at 3.24–3.29 Å
I ×2 at 0.0881 0.7759 0.1201; neighbours 3 La at 3.23–3.31 Å
I ×2 at 0.5155 0.1866 0.9213; neighbours 3 La at 3.19–3.32 Å
I ×2 at 0.1101 0.2698 0.7368; neighbours 3 La at 3.18–3.46 Å
I ×2 at 0.5022 0.6617 0.5356; neighbours 3 La at 3.18–3.45 Å
I ×2 at 0.8947 0.0544 0.3348; neighbours 3 La at 3.18–3.44 Å
I ×2 at 0.2919 0.4508 0.1352; neighbours 3 La at 3.18–3.41 Å
I ×2 at 0.7072 0.8618 0.9366; neighbours 3 La at 3.20–3.44 Å
I ×2 at 0.8968 0.2858 0.6484; neighbours 3 La at 3.20–3.38 Å
I ×2 at 0.2902 0.6792 0.4475; neighbours 3 La at 3.20–3.38 Å
I ×2 at 0.6820 0.0712 0.2464; neighbours 3 La at 3.20–3.38 Å
I ×2 at 0.0900 0.4795 0.0471; neighbours 3 La at 3.22–3.38 Å
I ×2 at 0.5038 0.8932 0.8488; neighbours 3 La at 3.20–3.37 Å
I ×2 at 0.5086 0.9601 0.6156; neighbours 3 La at 3.24–3.36 Å
I ×2 at 0.9021 0.3532 0.4147; neighbours 3 La at 3.24–3.36 Å
I ×2 at 0.2938 0.7457 0.2139; neighbours 3 La at 3.24–3.36 Å
I ×2 at 0.7006 0.1540 0.0155; neighbours 3 La at 3.24–3.37 Å
I ×2 at 0.1160 0.5665 0.8161; neighbours 3 La at 3.24–3.36 Å
Volume 4092.5 Å³ per formula unit, formation energy -14400 kJ/mol

* * *
____________
Never thought we'd ever utter these words, but... can anyone recommend a spin doctor for NASA? Boffins baffled by Bennu: We're due to visit asteroid but it's whirling faster and faster Science14 Mar 2019 | 43
Official science: Massive asteroids are so difficult to destroy, Bruce Willis wouldn't stand a chance Videos 'Only a matter of time before these questions go from being academic to defining our response to a major threat' Science05 Mar 2019 | 63
OSIRIS-REx space probe catches a whiff of water on asteroid Bennu But how Earth ended up with all its water is still a mystery Science11 Dec 2018 | 20
It's big, it's blue, and it'll be raining down on you – it's 3200 Phaethon Astroboffins baffled by mysterious repeat visitor Science24 Oct 2018 | 22
JAXA probe's lucky MASCOT plonks down on space rock Ryugu without a hitch 16 hours of rocking and rolling before the power runs out Science03 Oct 2018 | 25
Is it a bird? Is it a plane? Is it a giant alien space cigar? Whatever it is, boffins are baffled Pic Or 'Oumuamua could just be a weird tail-less comet Science28 Jun 2018 | 56
NASA eggheads draw up blueprints for spotting, surviving asteroid hits First America frets about aliens at its borders, now actual alien bodies turning up from space Science21 Jun 2018 | 46
Japan's asteroid-hunting robot Hayabusa2 has its prey within its sights Landing, roving, cratering. What could possibly go wrong? Hopefully, nothing Science07 Jun 2018 | 6
NASA spots asteroid on crash course with Earth – with just hours to go Video Not enough time to even call Bruce Willis and Armageddonoutofhere Science04 Jun 2018 | 74
Undocumented alien caught stealing orbits in our Solar System Bee-Zed immigrant asteroid has been here for billions of years – too late to build a wall Science22 May 2018 | 31
That's no moon... er, that's an asteroid. And it'll be your next and final home, spacefarer Let's take a peek at your cosmic Nina, Pinta and Santa Maria Science26 Apr 2018 | 80
Interstellar space rock screams through Solar System Astro-boffins have waited decades to see something with such an odd orbit Science27 Oct 2017 | 50
NASA readies its asteroid warning system for harmless flyby Reminder: amateur astronomers, watch out for 2012 TC4, you might get lucky Science11 Oct 2017 | 30
Signs of ground ice found on ancient protoplanet asteroid Vesta Scientists reignite the idea of water-bearing asteroids bringing oceans to Earth Science13 Sep 2017 | 25
Asteroid Florence buzzes Earth, brings two moons along for the ride 4.5km rock is the largest object we've seen up close, albeit still 7,000,000km away Science05 Sep 2017 | 49
Cancel the farewell party. Get back to work. That asteroid isn't going to hit Earth in October ESA tells everyone to calm down and carry on Science10 Aug 2017 | 44
Scary news: Asteroid may pass Earth by just 6,880km in October Good news: Chelyabinsk-sized rattler won't wipe us out, will let us test asteroid defences Science31 Jul 2017 | 74
NASA: Bring on the asteroid, so we can chuck a fridge at it Putting Bruce Willis out of work Science03 Jul 2017 | 103
Astroboffins dig into the weird backwards orbit of the Bee-Zed asteroid Tiny body moves similar to Jupiter – but travels in the opposite direction Science29 Jun 2017 | 12
Orbital boffins cut four years off NASA mission to shiniest object in the Solar System 16 Psyche mission takes a great leap forward Science25 May 2017 | 30
NASA fires first shot in plan to bring a chunk of asteroid down to Earth OSIRIS-REx completes initial big burn on the way to asteroid Bennu Science19 Jan 2017 | 9
Asteroid nearly gave Earth a new feature, two days after its discovery First flyby for 2017 Science10 Jan 2017 | 64
NASA plans seven-year trip to Jupiter – can we come with you, please? Vid Mighty Trojan probe will eye up biggest metal ball in Solar System Science05 Jan 2017 | 46
NASA's asteroid orbit calculator spots a hot rock zipping past 'Scout' scope gives us an asteroid-misses-Earth-by-not-much horror story for Halloween Science31 Oct 2016 | 42
Blink and you missed it: Asteroid came within 90,000 km, only one sky-watcher saw it SONEAR sees 25-metre-plus rock when it was, well, so near Science31 Aug 2016 | 44
NASA to begin first asteroid sample mission: Seeks 'pristine' specimen Bennu.... no, not a scientology overlord Science18 Aug 2016 | 25
Asteroid-sampling spacecraft prepped for September launch OSIRIS-REx: NASA's greatest improbable acronym Science24 May 2016 | 14
Mars satellites show remains of massive tsunamis that ravaged Red Planet Two asteroid strikes had huge consequences Science20 May 2016 | 12
Laser-zapping scientists will save the Earth from meteorite destruction Armageddon outta here Science11 May 2016 | 50
Russian boffins want to nuke asteroids 101 things to do with a nuclear stockpile Science12 Apr 2016 | 65
ESA decupboards asteroid-dusting brush-o-matic Sample-gathering gadget heads for zero-grav tests Science06 Apr 2016 | 9
Planet-bonking rock hunt armed with humanity's cruellest weapon: bureaucracy NASA launches Planetary Defense Coordination Office to find near-Earth objects Science11 Jan 2016 | 22
Ouch! Subaru telescope catches astroid prang Your moment in the sun, 493 Griseldis Science13 Nov 2015 | 16
US Congress grants leftpondians the right to own asteroid booty Ok, that's the legals sorted, let's get digging Science11 Nov 2015 | 56
Glowing dust doughnut circles white dwarf Astroboffins grab first image of pulverised asteroid disks Science11 Nov 2015 | 24
Made you jump! Space to give Earth an asteroid Halloween scare NASA warns cosmic rock travelling at ludicrous velocity Science21 Oct 2015 | 52
Forget Ben Affleck – US, Euro boffins to SMASH spaceship into asteroid NASA, ESA get to work after finishing Armageddon DVD Science07 Oct 2015 | 19
Boffins: We know what KILLED the DINOS – and it wasn't just an asteroid The truth at long last? Science02 Oct 2015 | 70
NASA dismisses asteroid apocalypse threat Statement smacks of a cover-up, as Bruce Willis disappears Bootnotes21 Aug 2015 | 49
Boffins: Spooky, spinning SPACE PEANUT butters up Earth with close flyby Vid Odd asteroid won't come this near again for 40 years Science02 Aug 2015 | 12
Planet killer: Ex-army officer's Welsh space-rock mission Geek's Guide to Britain Tunguska, Chelyabinsk... Powys Geek's Guide06 Jul 2015 | 22
Giant FLYING SPACE ROCKS could KILL US ALL, warns Brian May Brian and Brian join Near Earth Object spotter crusade Science30 Jun 2015 | 73